- Today, I'll be reacting
to Ashton Kutcher's speech that he gave at the
Nickelodeon Teen Choice Award several years back. This speech is only three minutes but it really went viral at the time and has been since shared quite a bit. In fact, it's so good that
there's this politician that basically plagiarized it and gave this speech as if it was his and got in some trouble for it. So, you know you're good when
you're getting plagiarized. So I want to give you my reaction
to Ashton Kutcher's speech so that we can appreciate it, but also learn a little bit about how to come across ourselves. So let's watch this now. (upbeat music) - What's up? What's up? (audience screaming) Oh, wow. Okay, okay, let's be brutally honest. This is the old guy award. This is like the grandpa award. After this, I get to go to
like the geriatric home. - [Fan] We love you! - First of all, I don't have
a career without you guys. I don't get to do any of the things that I get to do without you. You know, I thought that... (audience screaming) I thought that it might be interesting, you know, in Hollywood and in the industry and the stuff we do, there's
a lot of like insider secrets to keeping your career going. And a lot of insider secrets
to making things tick. And I feel like a fraud. My name is actually not even Ashton. Ashton is my middle name. My first name's Chris. (audience screaming) And it always has been, it got changed when I was
like 19 and I became an actor. But there were some really amazing things that I learned when I was Chris. And I wanted to share
those things with you guys because I think it's
helped me be here today. So it's really three things. The first thing is about opportunity, the second thing is about being sexy, (audience screaming) and the third thing is about living life. So first, opportunity. - Okay, so here we are, and I can already see why
this is going to be powerful. So first of all, he starts
with some light humor, he thanks people, helps them calm down and
settle down a little bit. They're going crazy for him, by the way, not many of us get to
such an enthusiastic crowd when we speak, but he gives them time to settle down. He makes himself vulnerable and hooks them by saying he feels like a fraud and he tells them his real name. But I'll tell you the moment that got me, when he gave his main point, he said, I'm gonna tell you three things that I learned when I was Chris. Boom, right? That's a hook, it tells you what he's gonna do, and then he tells you
what the three things are. He says, opportunity, being
sexy, and living life. And by the way, when I hear someone give
a crisp preview like that, I know they have a plan. They know where they're going, and he even pauses in between those three
points of his preview. That's where you know, okay, it sounds like this speaker has a plan. Let's see where he goes with this. I believe that opportunity
looks a lot like hard work. When I was 13, I had my
first job with my dad carrying shingles up to the roof. And then I got a job washing
dishes at a restaurant. And then I got a job in
a grocery store deli. And then I got a job in a factory sweeping Cheerio dust off the ground. And I've never had a job in my
life that I was better than. I was always just lucky to have a job, and every job I had was a
stepping stone to my next job. And I never quit my job
until I had my next job. And so, opportunities
look a lot like work. - Okay. He knows where he's going, right? He started off giving us a preview, opportunity, being sexy, and living life, and so he's making good
on that promise so far. He talked about opportunity and then he, what I'm noticing though, not only that he has a plan here, is that he is tailoring
everything he is saying for this young audience. Remember at the beginning, he said, "Oh this is the old man award. And I'm gonna talk
about when I was Chris." He's showing who he is,
he's being vulnerable, and then he's saying that
these are the kinds of lessons you can learn, these are the
kinds of jobs you probably do, sweeping floors, and maybe
fixing roofs, and washing dishes. Those kinds of jobs that young people do. He's connecting this, everything I've heard so far
shows that he's connecting this directly to this
particular young audience. He's not speaking to the industry, he's not thanking his manager, all those things are fine, but he is talking to
them and you can see it. You can see it's taking shape now. (audience cheering) - Number two, being sexy. (audience screaming) The sexiest thing in the entire world is being really smart. (audience screaming) And being thoughtful, and being generous. - See, that's really smart. - Everything else is crap, I promise you. (audience screaming) It's just crap that
people try to sell to you to make you feel like less. So don't buy it. Be smart, be thoughtful, and be generous. - I mean, he's doing so
many things great here. So he's saying number two, being sexy, because maybe that's what he thinks his audience cares about, right? He's trying to connect
with his listeners here, but he instantly pivots it to being smart, being kind and generous. So he takes what they
might be interested in and then he loads his real
message into that conversation so that they can learn
from it through that hook. He's also extremely emphatic. He's got his non-verbals going, he's using his voice in powerful ways. He's really committed to this message. And it is landing. - The third thing is something
that I just relearned when I was making this
movie about Steve Jobs. (audience cheering) And Steve jobs said, "When you grow up, you tend to get told that the
world is the way that it is, and that your life is to live
your life inside the world and try not to get in too much trouble, and maybe get an education, and get a job, and make some money and have a family." But life can be a lot broader than that when you realize one simple thing, and that is that everything
around us that we call life was made up by people that
Next comes simulation data. The piece continues afterwards.
## Mixtures of solids and their lowest-energy products at 0 K (calculated)

TaF5 + AgF -> AgTaF6   −78 ± 6 kJ/mol
GaF3 + HgF2: no products of lower energy found

* * *

## Average Zn voltages between lowest structures, 0 K (±0.12 V)

composition without Zn: Ba2CuMn2F14, CrF5, CrF6, CrF6, MoF6, SbF5, SnF4
step: Ba2CuMn2F14 to Ba2ZnCuMn2F14, CrF5 to ZnCrF5, CrF6 to ZnCr2F12, ZnCr2F12 to ZnCrF6, MoF6 to ZnMoF6, SbF5 to ZnSbF5, SnF4 to ZnSnF4
Zn per unit of it: 0 to 1, 0 to 1, 0 to 0.5, 0.5 to 1, 0 to 1, 0 to 1, 0 to 1
voltage against Zn metal (V): 2.75, 3.53, 4.16, 4.06, 1.80, 1.71, 1.03
are no smarter than you. (audience cheering) And you can build your own things, you can build your own life
that other people can live in. So build a life, don't
live one, build one. Find your opportunities,
and always be sexy, I love you guys. (upbeat music) - This is great, this is one of those drop
the microphone speeches. So he really brings it home here. And again, he's tailoring it to them, he's talking about that their
life is what they make of it. They can create the
kind of life they want, they don't just have to live
in someone else's world, they can create the world
they want to live in. And that's a real powerful, it shows that he wants
his listeners to know that they have agency. They have something to offer. That's powerful. All three of these points, really the whole speech
was only a few minutes, like three minutes speech of
the total time he's talking. That's powerful stuff because it's tailored directly to them and he's fully committed, and he even recaps at the end. You know, he has his three
points at the beginning, he shares his three points, and then he recaps in one sentence what his three points were at the end, which is really, you know
this guy's got a plan. Now, big picture, I'll bet you that he practiced
this message 10 times, I would not be surprised if
he practiced this 20 times in the privacy of his own home. Probably sounded like a crazy person pacing around his house saying these over and over again because he doesn't use any notes and yet it doesn't sound memorized, it sounds like he's internalized
what he wants to say. I mean, that is a really
powerful way to do it, so much better than a lot
of the speeches you see when people get awards and they've got a little
crinkled piece of paper and they thank about 40 people
that no one's ever heard of. And I get why people do that, but boy, this was a huge opportunity. He was extremely prepared
and he just crushed it. Super impressed. Wow, did he surprise me! Ashton Kutcher had it in him! That is really amazing. Wonderful. So I want to tell you a
little bit about the channel, if you're new to it, well, I have something called the Communication Coach Academy and I offer public speaking and other communication
and leadership classes. I'll put a link to that
in the description below, you can check that out. Also, I would like to hear your comments on what you thought of
this speech, this message. I thought it was incredible,
but what do you think? And also, what are your suggestions? Write that down below. Who else should I profile
and react to next? I would love to hear your
comments and suggestions, probably you're gonna have
better ideas than I will. So thanks for watching and I will see you in the next video.